Signing Ceremony between E-Mart and Altai Holding
On 24th of April 2014, our Company has signed a Cooperation Agreement with E-Mart Co., Ltd., one of the leading companies of South Korea, to open E-Mart Chain Stores in Mongolia. For the first time in Mongolian history, E-Mart’s new Hypermarkets will bring world-class service and high quality products that have met all international health requirements for all citizens of Mongolia.
E-Mart, the top retailer company in South Korea, has 30 years of rich history in the industry and 150 store branches all over South Korea, Vietnam and China. E-Mart is the leading eco-friendly firm in the market with the latest technology and eco green system.
The first flagship store for Mongolia is scheduled to open in Ulaanbaatar in 2015 with further plans to open more branches all over Mongolia. For the construction of E-Mart Mongolia’s flagship store, we will be cooperating with Korean construction companies and together we will build E-Mart Hypermarket as an eco-friendly retail store that leads towards solving the current environmental issues of Ulaanbaatar. In order to do so, we plan to use solar energy for 40% of our energy consumption, decrease waste and plan to take under the latest technologies to re-use our water supply. Our mission is to become a green and eco friendly company.
In 2001, Altai Holding was the first company to bring in a western supermarket system into Mongolia. Sky Department Store was the 1st department store in Mongolia that met all international standards. With over 10 years of experience in the trade sector, our Company has been recognized as a model forerunner firm.
We hope our hard efforts will bring life’s true happiness to our customers.
E-Mart - Smart Living

[numbers from a calculation, not part of this text]
# Relaxed crystal structures (computed, machine-learned potential, ±1.2 kcal/mol per atom)

### B7H10
Space group P2_12_12_1 (No. 19), 136 atoms in the conventional cell
Cell: a = 8.838 Å, b = 9.842 Å, c = 12.919 Å
B ×4 at 0.9676 0.5769 0.4880
B ×4 at 0.8062 0.6698 0.4410
B ×4 at 0.6365 0.6139 0.3595
B ×4 at 0.5398 0.4793 0.4430
B ×4 at 0.6211 0.3325 0.5019
B ×4 at 0.7166 0.2425 0.4052
B ×4 at 0.6890 0.3314 0.2851
B ×4 at 0.7302 0.5158 0.2499
B ×4 at 0.9434 0.5384 0.2704
B ×4 at 0.0558 0.5000 0.3819
B ×4 at 0.5405 0.3133 0.3813
B ×4 at 0.5614 0.4637 0.3089
B ×4 at 0.8099 0.6613 0.3060
B ×4 at 0.9841 0.6626 0.3712
H ×4 at 0.8210 0.5617 0.5001
H ×4 at 0.9900 0.4461 0.4653
H ×4 at 0.9753 0.4243 0.3178
H ×4 at 0.8089 0.3086 0.3437
H ×4 at 0.7680 0.3044 0.4905
H ×4 at 0.6439 0.4635 0.5145
H ×4 at 0.0278 0.5972 0.5678
H ×4 at 0.7767 0.7627 0.4954
H ×4 at 0.5511 0.7046 0.3455
H ×4 at 0.0126 0.5354 0.1920
H ×4 at 0.4320 0.5222 0.4863
H ×4 at 0.5830 0.2841 0.5812
H ×4 at 0.7507 0.1268 0.4118
H ×4 at 0.6956 0.2574 0.2133
H ×4 at 0.7025 0.5369 0.1611
H ×4 at 0.4353 0.2427 0.8611
H ×4 at 0.7044 0.2403 0.7536
H ×4 at 0.0449 0.5175 0.7545
H ×4 at 0.0683 0.7547 0.8685
H ×4 at 0.3166 0.5352 0.8810
Volume 140.5 Å³ per formula unit, formation energy -11 kcal/mol

### Mg2CeNi9
Space group R-3m (No. 166), 36 atoms in the conventional cell
Cell: a = 4.829 Å, c = 23.673 Å
Ce ×3 at 0.6667 0.3333 0.3333
Mg ×6 at 0.6667 0.3333 0.1890
Ni ×18 at 0.5014 0.0028 0.0852
Ni ×6 at 0.3333 0.6667 0.0005
Ni ×3 at 0.3333 0.6667 0.1667
Volume 159.3 Å³ per formula unit, formation energy -74 kcal/mol
Sky Trading LLC to open E-Mart in Mongolia
The retail chain signed a Memorandum of Understanding (MOU) with Mongolian trading firm Altai Holdings to provide support for opening branches in Mongolia and share its 20-year retail expertise with the local firm, according to E-mart.
Altai Holding runs various businesses internationally from retail to telecommunication. It was founded in 1991 in Mongolia.
E-mart plans to send its staff to Mongolia to set up E-mart’s management and IT system there. It also plans to open a supermarket there in cooperation with the Mongolian firm.
“E-mart will continue to cooperate with Altai Group, aiming at opening our first branch in Mongolia by the end of next year, as well as some six branches in the near future,” Hur Inn-chul, former CEO of E-mart said in a statement.
The two firms started holding cooperation talks since April 2013.

Luol Deng promoted his charity foundation during Naadam visit
Тэрбээр монгол наадмыг үзэж, сонирхох ганцхан зорилгоор долдугаар сарын 11-нд Улаанбаатарт буусан Луол Дэнг үндэсний бөхийн барилдаан үзэж, Хүй долоо худагт соёолонгийн тоосонд хийморио сэргээв. Мөн тэрбээр хүмүүнлэгийн үйлст гар бие оролцож өчигдөр орой Үндэсний соёл амралтын хүрээлэнд болсон “Silence White” шоунд оролцон Монголын сагсан бөмбөг сонирхогч залуустай үдшийг өнгөрүүлсэн байна.
Зөвхөн “Чикаго Буллс”-ын тоглогч төдийгүй, Английн шигшээ багийн ахлагч тэрбээр монгол орон өөрийг нь найрсаг зочломтгой тоссонд талархаж, манай сагсан бөмбөгийн хөгжилд амжилт хүссэн юм.